I need your help !

June Jupiter

Jun 6, 2014
I need to decide whether or to get a OBT, E.campestratus, Lasiodora parahybana . I've never had any of them, I'm receiving A.geniculata, G.Pulchra next week and wanted to add another to my order. I want a GBB but that will come later. I will be coming into the hobby feet first !


Apr 3, 2014
In my limited experience I'd go for the L. parahybana you're much more likely to see it than an OBT, my juvi has hidden herself away for the last 4 months although her web hideaway is amazing. I've not kept an E.campestratus. The L. parahybanas are amazing feeders and grow like weeds.


Aug 23, 2014
First off don't get the obt. They're way too fast for a newb and even some keepers of 5+ years won't keep them because of their venom. E.campestratus will grow relatively slow (if memory serves well. You might want to check that out online). The lp would be best for you as they grow fast and get pretty big. Good luck!

June Jupiter

Jun 6, 2014
Wow so the OBT's are that fast ? I want something active, attractive and good feeding response .

cold blood

Staff member
Jan 19, 2014
Wow so the OBT's are that fast ? I want something active, attractive and good feeding response .
Yes OBT's are indeed THAT fast.

And you realize you are getting exactly what you want in the A. geniculata? Its exactly what you desire....I think patience may be what you need the most...lol. Its on the way next week, right?

I agree to get a Lasiodora, although it won't be attractive unless you paint it and maybe give it some jewelry...lol.

June Jupiter

Jun 6, 2014
Yeah just wanted to take advantage of the shipping before my order is shipped out.


Old Timer
Jan 25, 2011
Has anyone noticed a lot of threads recently with novices wanting to get OBTs?

Not only are these things lightening fast but they have venom that can send you to the emergency room and they will not hesitate to use it. When people say they can teleport, they are not exaggerating. I was doing some maintenance on a nearby enclosure one night which happened to be right next to my OBTs. The OBT was sitting out in the open for a change, but when I took my eyes off of it for what was probably less than 2 seconds to close the lid on the enclosure I was currently working on, the OBT had vanished.


Old Timer
May 29, 2012
I also vote LP before getting an OBT, get more used to raising other Ts with attitude first before getting one that can run anywhere in the flash of an eye haha

cold blood

Staff member
Jan 19, 2014
LP's no one has yet to reference the E.campestratus .
If your eventual goal is a t like an OBT, that t won't prepare you. You also mentioned wanting certain things, LP is 2 for 3, the E. camp looks nice, but I wouldn't qualify it as a real showstopper. I also believe them to be of a slower metabolism, so they grow slow and have fasting tendencies.

-- numbers from a calculation --
____________
Crystal structures (computed, ±0.05 eV/atom)

### SrH16O10
Space group Cc (No. 9), 108 atoms in the conventional cell
Cell: a = 10.219 Å, b = 8.557 Å, c = 11.001 Å, β = 101.42 °
Sr ×4 at 0.4583 0.4798 0.2662; neighbours 7 O at 2.51–2.62 Å
H ×4 at 0.1935 0.5463 0.3481; neighbours 1 O at 1.01 Å
H ×4 at 0.2895 0.5908 0.4696; neighbours 1 O at 0.97 Å
H ×4 at 0.7239 0.2987 0.3720; neighbours 1 O at 0.97 Å
H ×4 at 0.7148 0.4097 0.4816; neighbours 1 O at 0.99 Å
H ×4 at 0.1844 0.1924 0.3876; neighbours 1 O at 0.97 Å
H ×4 at 0.0703 0.3208 0.3530; neighbours 1 O at 1.02 Å
H ×4 at 0.8230 0.6690 0.2774; neighbours 1 O at 0.99 Å
H ×4 at 0.9542 0.6340 0.3594; neighbours 1 O at 0.99 Å
H ×4 at 0.9051 0.4749 0.6615; neighbours 1 O at 1.06 Å
H ×4 at 0.7169 0.5119 0.6570; neighbours 1 O at 0.96 Å
H ×4 at 0.2327 0.7323 0.6232; neighbours 1 O at 0.99 Å
H ×4 at 0.1560 0.5743 0.6294; neighbours 1 O at 0.97 Å
H ×4 at 0.9564 0.7029 0.6337; neighbours 1 O at 0.98 Å
H ×4 at 0.8943 0.7916 0.5157; neighbours 1 O at 0.97 Å
H ×4 at 0.0488 0.3078 0.6435; neighbours 1 O at 0.98 Å
H ×4 at 0.0661 0.1981 0.5362; neighbours 1 O at 0.98 Å
O ×4 at 0.0460 0.4892 0.3141; neighbours 1 O at 1.48 Å
O ×4 at 0.0072 0.5056 0.6775; neighbours 1 H at 1.06 Å, 1 O at 1.48 Å
O ×4 at 0.2876 0.5840 0.3809; neighbours 2 H at 0.97–1.01 Å, 1 Sr at 2.51 Å
O ×4 at 0.6804 0.3933 0.3919; neighbours 2 H at 0.97–0.99 Å, 1 Sr at 2.52 Å
O ×4 at 0.0897 0.2080 0.3817; neighbours 2 H at 0.97–1.02 Å, 1 Sr at 2.56 Å
O ×4 at 0.8831 0.7148 0.3507; neighbours 2 H at 0.99 Å, 1 Sr at 2.62 Å
O ×4 at 0.7683 0.4237 0.6387; neighbours 1 H at 0.96 Å
O ×4 at 0.2418 0.6171 0.6205; neighbours 2 H at 0.97–0.99 Å, 1 Sr at 2.60 Å
O ×4 at 0.9250 0.8065 0.6040; neighbours 2 H at 0.97 Å, 1 Sr at 2.53 Å
O ×4 at 0.0564 0.1975 0.6229; neighbours 2 H at 0.98 Å, 1 Sr at 2.53 Å
Volume 235.7 Å³ per formula unit, formation energy -1.211 eV/atom

### AgMgNbO3
Space group Amm2 (No. 38), 12 atoms in the conventional cell
Cell: a = 3.032 Å, b = 4.094 Å, c = 10.856 Å
Mg ×2 at 0.0000 0.5000 0.8298; neighbours 6 O at 2.06–2.15 Å
Nb ×2 at 0.5000 0.5000 0.5097; neighbours 5 O at 1.95–2.18 Å
Ag ×2 at 0.0000 0.0000 0.6484; neighbours 7 O at 2.35–2.59 Å
O ×2 at 0.5000 0.0000 0.4576; neighbours 2 Mg at 2.06 Å, 2 Nb at 2.12 Å, 2 Ag at 2.57 Å
O ×2 at 0.5000 0.5000 0.6896; neighbours 1 Nb at 1.95 Å, 2 Mg at 2.15 Å, 4 Ag at 2.59 Å
O ×2 at 0.0000 0.0000 0.8652; neighbours 2 Mg at 2.08 Å, 2 Nb at 2.18 Å, 1 Ag at 2.35 Å
Volume 67.4 Å³ per formula unit, formation energy -1.942 eV/atom

### Na5Fe2C2P2O14
Space group P-1 (No. 2), 50 atoms in the conventional cell
Cell: a = 8.298 Å, b = 8.303 Å, c = 8.847 Å, α = 87.68 °, β = 88.05 °, γ = 76.30 °
Na ×2 at 0.7234 0.4998 0.0768; neighbours 6 O at 2.34–2.78 Å
Na ×2 at 0.2469 0.0055 0.0849; neighbours 6 O at 2.32–2.66 Å
Na ×2 at 0.1262 0.3895 0.2580; neighbours 7 O at 2.26–2.72 Å
Na ×2 at 0.6267 0.8633 0.2628; neighbours 7 O at 2.23–2.84 Å
Na ×2 at 0.8865 0.1266 0.2700; neighbours 7 O at 2.25–2.73 Å
Fe ×2 at 0.4858 0.2778 0.3555; neighbours 6 O at 1.94–2.17 Å
Fe ×2 at 0.0017 0.7625 0.3408; neighbours 6 O at 2.04–2.20 Å
P ×2 at 0.7753 0.4800 0.4139; neighbours 4 O at 1.53 Å
P ×2 at 0.2747 0.9882 0.4230; neighbours 4 O at 1.52–1.55 Å
C ×2 at 0.0104 0.7460 0.0524; neighbours 3 O at 1.28–1.29 Å
C ×2 at 0.5088 0.2285 0.0753; neighbours 3 O at 1.25–1.30 Å
O ×2 at 0.9944 0.2717 0.0897; neighbours 1 C at 1.28 Å, 4 Na at 2.25–2.66 Å
O ×2 at 0.4989 0.8070 0.0603; neighbours 1 C at 1.25 Å, 3 Na at 2.23–2.78 Å
____________
The text goes on here.

Lp would be a forward step, the E. camp is a lateral move at best, if not a step behind what you have/are getting and that's probably the reason...there's also a ton of love here on AB for the LP's....E. camp is a fine t though.


Jun 20, 2014
I rehoused an OBT for the first time the other day. I kept my cool but I've had experience working around the animal a bit now, and I've been lucky enough to do so with an experienced keeper as my "tarantula sensei". And let me tell you at the last minute in the blink of an eye this guy shot out of it's hide and into the corner of it's new home. And they can scale any surface far easier than any new world terrestrial Tarantula. It's lije following a laser pointer.

It's cool your enthusiastic about Tarantulas! They're awesome. But they're all different. Which is great because it allows for collections, but you must research what animal your considering getting first. That way you know if you're prepared, and if the T fits your desires. Like I love my Rosea and my Avic. But they were impulse buys that aren't my "ideal tarantulas".

I got 2 4 inch Lasiodora Parahybanas next. They're cool. But quite skittish. And they burrowed. Which I guess isn't really typical. But they were both in intermolt. They just molted. Should be ready to eat this weekend. I'll try Monday to be safe. Hopefully they come out and stay in view now. They are very fast for such a large tarantula. Will help you deal with speed.
Watch out for the hairs though.

I,must say however if you're getting an A. Genic. You're getting a very similar tarantula. Gets about the same size, eats just as much, grows fast to. And is much more colorful. Just keep that in mind.

But if you're getting your feet wet. Hold off on old world for a bit. I dove in quicker than most. I'm only 3 months into the hobby, but I research a TON, and have worked with wild animals (sharks) for 6 years. I'll get flak for it even. But I at least have an option to work with the animals outside my house, have worked with the OBT before taking him on. And the OW Tarantulas I chose to acquire are all slings that I can grow with and learn their behavior. I also have a place for them to stay that isn't my house until I'm comfortable with them there. And an option to let them stay where they are permanently and give them to another keeper who will give them a good home if it's too much.


Old Timer
Apr 30, 2012
I rehoused an OBT for the first time the other day. I kept my cool but I've had experience working around the animal a bit now, and I've been lucky enough to do so with an experienced keeper as my "tarantula sensei". And let me tell you at the last minute in the blink of an eye this guy shot out of it's hide and into the corner of it's new home. And they can scale any surface far easier than any new world terrestrial Tarantula. It's lije following a laser pointer.

It's cool your enthusiastic about Tarantulas! They're awesome. But they're all different. Which is great because it allows for collections, but you must research what animal your considering getting first. That way you know if you're prepared, and if the T fits your desires. Like I love my Rosea and my Avic. But they were impulse buys that aren't my "ideal tarantulas".

I got 2 4 inch Lasiodora Parahybanas next. They're cool. But quite skittish. And they burrowed. Which I guess isn't really typical. But they were both in intermolt. They just molted. Should be ready to eat this weekend. I'll try Monday to be safe. Hopefully they come out and stay in view now. They are very fast for such a large tarantula. Will help you deal with speed.
Watch out for the hairs though.

I,must say however if you're getting an A. Genic. You're getting a very similar tarantula. Gets about the same size, eats just as much, grows fast to. And is much more colorful. Just keep that in mind.

But if you're getting your feet wet. Hold off on old world for a bit. I dove in quicker than most. I'm only 3 months into the hobby, but I research a TON, and have worked with wild animals (sharks) for 6 years. I'll get flak for it even. But I at least have an option to work with the animals outside my house, have worked with the OBT before taking him on. And the OW Tarantulas I chose to acquire are all slings that I can grow with and learn their behavior. I also have a place for them to stay that isn't my house until I'm comfortable with them there. And an option to let them stay where they are permanently and give them to another keeper who will give them a good home if it's too much.
Keep in mind that slings have the same venom as adults (in smaller quantities, obviously) and can still put a hurt on you.
Treat them with the same respect you show for larger Ts.


Old Timer
Jan 30, 2012
OBT = NoGo in my opinion

Besides, like it has been said: The A. geniculata is an active, voracious tarantula species that frequently likes to completely renovate their enclosure to -their- likings. They grow quickly for a terrestrial NW and they get to great sizes - not to mention they're stunning looking! Word of advice: Keep hands out of range, these will mistake anything that moves for food usually and some are very territorial, too :D


Jun 20, 2014
Keep in mind that slings have the same venom as adults (in smaller quantities, obviously) and can still put a hurt on you.
Treat them with the same respect you show for larger Ts.
Oh yeah, I'm well aware that a bite from a 1/2" H. Mac or pokie is gonna make my week suck. I just think that as slings it's less intimidating to start with. I think I was lucky in the way I got to be introduced to OW species.

I'm not one to give any wild animal disrespect though. If I wasn't keen on observing my surroundings and the animals, I think I'd have had me or two really crappy dives.

But yeah that's IMPORTANT to point out. Look at the bite reports. A lot of OBTs, pokies, H. Macs, etc... are from slings.... and they're PAINFUL


Apr 7, 2013
My fiancé and I received OBT slings as freebies kinda early on in our experiential growth, it's obnoxious that vendors will throw in something like that with some avic slings. We have been both extremely lucky and extremely careful, and while I would never say I feel comfortable with them, I have a healthy mix of preparedness and respect and extreme caution any time I approach these animals. I would have waited a while (if I would ever have gotten them) before choosing to get such an animal. They are most certainly different from anything else we have in attitude, speed, and plus ours made burrows and disappeared for months recently to molt so they are not always great display animals I guess. Maybe mine are the exceptions for that though.


Old Timer
Jul 8, 2006
I wouldn't get the P. murinus if I were you, at least for now. You mentioned wanting a C. cyaneopubescens and I can't recommend that species enough. They're active and can be quite fast, but aren't very defensive in my experience. They're heavy webbers and will festoon their enclosures with web curtains. They have a powerful feeding response which can be very entertaining. And last but not least, they're absolutely gorgeous, and go through an amazing color change as they mature from sling to adult.

Good luck keeping your new addiction in check ;)

June Jupiter

Jun 6, 2014
This is very valuable insight from you guys. I forgot to mention that I already own a G.Pulchripes sling. He's an interesting youngin.

Austin S.

Old Timer
May 9, 2006
Agree 100% with Shrike. Go fists flying when you jump into the hobby feet first. If you can get a decent deal for a GBB sling, never hesitate to snatch it up.
If you are still planning on waiting, go for the LP. Although they are not to pleasant to look at, until they reach adulthood IMO, they have a vicious appetite, get around 8-9" ILS, and have a medium growth rate.